Continuous Learning in the Digital Age
The Prosperous Management team have long been advocates of Continuous Learning – both for ourselves & our clients. In addition to keeping abreast of industry changes & up-skilling, we highlight the importance of this mindset to those with whom we consult. We pride ourselves on having created & maintaining a culture of continuous learning. This environment we’ve nourished based on a willingness to embrace change, facilitates this cultural shift – which is not only a prerequisite to growth but also to us consulting with a potential client. As consultants to clients from varying industries, we are continuously exposed to learning opportunities by dint of the different projects we work on.
Learning & Development in the Digital Age
The modern phenomenon of the ”always-on” employee is generating new opportunities for learning and development (L&D), and organizations which are not primed to react accordingly risk becoming obsolete. Digitization has not only altered the way we work & communicate, but also how we learn. In the connected world, it behooves employers to leverage their employees’ network and experiences, if they are committed to fostering a culture of learning – which is vital to remaining competitive. Cloud, social and mobile technology now offer so many learning opportunities, that focused investment ought to be a L&D priority for businesses.
The Modern Learning Experience
Learning is becoming more byte sized and integrated into the work-space, and it is the agile organisations who embrace this change who will gain competitive advantage. Ease of use and access to engaging and relevant content are the hallmarks of the digital learning experience. As such, firms with a lack of informal learning opportunities inhibit the creation of a culture where learning is celebrated. Although informal learning opportunities and experiential learning are perfectly suited to social and mobile platforms, many businesses are failing to utilize the full potential of these media effectively for L&D opportunities. Rather, they are dipping their toes in by limiting their activities to document sharing, discussion forums and blogs. Through such timidity, they are missing out on the enormous potential of social tools to leverage video. Likewise, microblogs stimulate peer-to-peer communication, which encourages employees to share information and learn from one another. Additionally, such informal channels facilitate team bonding and creative thinking.
Agility and Adaptation
Agility, in terms of adapting personally and professionally, is a requirement for success. This is especially true, with regard to shaping a team to adapt to the ever changing business environment. This is an unavoidable consequence of the current economic climate and any team lacking the flexibility to adapt or the will to keep up to date with the latest industry knowledge is doomed.
Investing in People
Establishing a culture of investing in people plays a vital role for companies which wish to focus on training current employees rather than incurring the costs associated with hiring new staff. It is more prudent to invest in retaining and developing a talent pool, which is precisely why fostering a continuous learning environment is so important, not just from an economic standpoint. Ensuring that employees are well trained & up to date empowers them to respond to the company’s changing needs. Such measures imbue employees with a sense of trust and keep them engaged with, interested in and loyal to the company, since their skills-set is continually being expanded. So, as well as being more economical, continuous learning is a means for companies to reassure their employees that they merit investment.
Social Learning
Social learning and continuous learning are inextricably linked. Personal Facebook, Twitter and LinkedIn feeds combine with posts in professional groups and forums to influence the way we learn, communicate and share knowledge. The stream of news and trends which characterizes this social web, is a means for people to continually learn without recourse to separate learning platforms.
Learning Programmes
Research bears out the need for and benefits of learning programmes. For example, Bersin by Deloitte’s research, reveals three times greater profit growth over a four-year period in companies that are high-impact learning organizations (HILOs). These HILOs have learning programs that are efficient, effective, and aligned to the top priorities of the business. It is essential before commencing with a learning programme to know what your business needs from such an endeavour. Identifying what needs to be measured to know if your learning program is yielding the results you want and expect is a vital first step. Once a clear purpose and expectations have been established, a culture of continuous learning and development can begin to be shaped. It is advisable to include a mix of formal, informal, and on-the-job development opportunities. Also, basic training courses to acquaint staff with software and tools are recommended. It’s more beneficial for individuals and organizations to provide learning opportunities and content that is specific to competencies that participants wish to develop.
To learn more about the culture of continuous learning at Prosperous Management or to find out how our experienced consultants can help you to develop and hone such an environment in your business, contact us today.

# To do
Starting at the line with "-59.1", write out the rest of the lines further on.

# Input
=====
Relaxed molecules, calculated positions (pm). Atoms in the order of the SMILES, hydrogens last

18
C8H7FO2
O -257.9 9.1 185.3
C -171.0 -70.3 161.4
O -196.1 -195.0 116.7
C -23.1 -43.5 172.0
C 29.7 3.6 38.5
C 101.9 -82.3 -44.0
C 148.4 -40.0 -168.0
C 121.0 89.6 -207.7
F 165.8 131.6 -327.1
C 49.1 177.5 -128.8
C 3.5 133.4 -5.2
H -292.0 -201.8 107.2
H 28.1 -134.2 202.8
H -9.4 33.4 247.6
H 121.7 -183.5 -11.4
H 204.5 -105.3 -233.0
H 29.9 277.7 -163.9
H -53.7 200.3 57.7

Bonds of each atom but hydrogen, with their lengths:
O1: C2 120.1
C2: O1 120.1, O3 134.8, C4 150.7
O3: C2 134.8, H12 96.6
C4: C2 150.7, C5 151.1, H13 108.6, H14 108.7
C5: C4 151.1, C6 139.3, C11 139.4
C6: C5 139.3, C7 139.0, H15 108.1
C7: C6 139.0, C8 138.3, H16 107.9
C8: C7 138.3, F9 134.3, C10 138.3
F9: C8 134.3
C10: C8 138.3, C11 138.9, H17 107.9
C11: C5 139.4, C10 138.9, H18 108.2

Double bond: O1=C2
Aromatic bonds: C5:C6, C5:C11, C6:C7, C7:C8, C8:C10, C10:C11

SMILES: O=C(O)Cc1ccc(F)cc1

---

10
C3H3NO3
N -140.2 -264.0 -80.8
C -111.6 -167.9 -23.5
C -77.1 -48.2 52.4
C 27.6 34.6 -18.6
O 47.9 39.9 -136.7
O 95.0 107.3 71.8
O 189.9 193.1 6.4
H -42.1 -75.3 151.7
H -165.9 13.9 64.3
H 176.5 166.7 -87.0

Bonds of each atom but hydrogen, with their lengths:
N1: C2 115.5
C2: N1 115.5, C3 145.9
C3: C2 145.9, C4 151.2, H8 108.7, H9 109.0
C4: C3 151.2, O5 119.9, O6 134.2
O5: C4 119.9
O6: C4 134.2, O7 143.7
O7: O6 143.7, H10 98.0

Double bond: C4=O5
Triple bond: N1#C2

SMILES: N#CCC(=O)OO

---

31
C15H16
C -321.6 -66.6 -161.3
C -207.5 -42.5 -191.8
C -68.2 -11.9 -225.3
C -8.0 87.0 -127.8
C 85.6 55.3 -37.8
C 147.7 -79.1 -13.2
C 100.9 -138.8 117.7
C 191.6 -172.7 217.7
C 148.0 -227.9 337.8
C 12.4 -249.8 359.1
C -79.1 -216.2 259.6
C -35.2 -160.7 140.1
C -64.7 223.9 -139.4
C -9.7 317.7 -244.0
C 11.5 345.8 -97.7
H -422.2 -88.5 -135.4
H -11.7 -104.8 -228.1
H -65.0 30.9 -325.8
H 118.1 133.5 29.9
H 125.1 -148.3 -94.3
H 256.3 -68.7 -10.0
H 297.3 -155.8 201.6
H 219.7 -253.5 414.6
H -21.8 -292.5 452.2
H -184.6 -232.9 275.4
H -106.9 -133.5 63.6
H -172.1 228.3 -126.3
H 76.1 283.6 -300.2
H -79.1 379.7 -298.8
H 111.4 332.6 -59.1
H -44.0 426.8 -53.0

Bonds of each atom but hydrogen, with their lengths:
C1: C2 120.5, H16 106.2
C2: C1 120.5, C3 146.5
C3: C2 146.5, C4 151.4, H17 108.8, H18 109.3
C4: C3 151.4, C5 133.7, C13 148.6
C5: C4 133.7, C6 150.1, H19 108.4
C6: C5 150.1, C7 151.3, H20 109.0, H21 109.1
C7: C6 151.3, C8 139.2, C12 139.7
C8: C7 139.2, C9 139.2, H22 108.2
C9: C8 139.2, C10 139.0, H23 108.1
C10: C9 139.0, C11 139.3, H24 108.0
C11: C10 139.3, C12 138.9, H25 108.0
C12: C7 139.7, C11 138.9, H26 108.3
C13: C4 148.6, C14 150.9, C15 149.7, H27 108.3
C14: C13 150.9, C15 150.5, H28 108.1, H29 108.0
C15: C13 149.7, C14 150.5, H30 107.9, H31 107.9

Double bond: C4=C5
Triple bond: C1#C2
Aromatic bonds: C7:C8, C7:C12, C8:C9, C9:C10, C10:C11, C11:C12

SMILES: C#CC/C(=C\Cc1ccccc1)C1CC1

---

30
C14H16
C 541.8 74.7 114.3
C 392.5 86.0 101.0
C 324.0 198.3 146.3
C 185.6 206.5 136.5
C 110.6 102.8 80.5
C -34.8 115.9 72.1
C -119.0 33.1 7.5
C -262.4 52.3 6.0
C -351.8 -25.7 -57.5
C -322.8 -144.4 -139.3
C -415.4 -176.5 -254.3
C -417.5 -262.0 -131.5
C 179.9 -10.3 35.1
C 317.7 -18.1 45.2
H 587.7 172.8 124.0
H 585.2 25.0 27.8
H 568.5 16.5 202.6
H 379.4 280.6 189.6
H 134.5 294.8 172.5
H -77.0 202.0 123.0
H -79.0 -52.3 -45.7
H -299.9 137.0 62.2
H -456.9 -0.2 -48.8
H -218.9 -169.0 -154.6
H -498.3 -109.3 -270.4
H -371.3 -217.0 -344.0
H -501.9 -252.5 -64.7
H -374.7 -360.8 -137.3
H 125.6 -93.4 -7.6
H 368.8 -106.7 9.4
=====

# Result
H 111.4 332.6 -59.1
H -44.0 426.8 -53.0

Bonds of each atom but hydrogen, with their lengths:
C1: C2 120.5, H16 106.2
C2: C1 120.5, C3 146.5
C3: C2 146.5, C4 151.4, H17 108.8, H18 109.3
C4: C3 151.4, C5 133.7, C13 148.6
C5: C4 133.7, C6 150.1, H19 108.4
C6: C5 150.1, C7 151.3, H20 109.0, H21 109.1
C7: C6 151.3, C8 139.2, C12 139.7
C8: C7 139.2, C9 139.2, H22 108.2
C9: C8 139.2, C10 139.0, H23 108.1
C10: C9 139.0, C11 139.3, H24 108.0
C11: C10 139.3, C12 138.9, H25 108.0
C12: C7 139.7, C11 138.9, H26 108.3
C13: C4 148.6, C14 150.9, C15 149.7, H27 108.3
C14: C13 150.9, C15 150.5, H28 108.1, H29 108.0
C15: C13 149.7, C14 150.5, H30 107.9, H31 107.9

Double bond: C4=C5
Triple bond: C1#C2
Aromatic bonds: C7:C8, C7:C12, C8:C9, C9:C10, C10:C11, C11:C12

SMILES: C#CC/C(=C\Cc1ccccc1)C1CC1

---

30
C14H16
C 541.8 74.7 114.3
C 392.5 86.0 101.0
C 324.0 198.3 146.3
C 185.6 206.5 136.5
C 110.6 102.8 80.5
C -34.8 115.9 72.1
C -119.0 33.1 7.5
C -262.4 52.3 6.0
C -351.8 -25.7 -57.5
C -322.8 -144.4 -139.3
C -415.4 -176.5 -254.3
C -417.5 -262.0 -131.5
C 179.9 -10.3 35.1
C 317.7 -18.1 45.2
H 587.7 172.8 124.0
H 585.2 25.0 27.8
H 568.5 16.5 202.6
H 379.4 280.6 189.6
H 134.5 294.8 172.5
H -77.0 202.0 123.0
H -79.0 -52.3 -45.7
H -299.9 137.0 62.2
H -456.9 -0.2 -48.8
H -218.9 -169.0 -154.6
H -498.3 -109.3 -270.4
H -371.3 -217.0 -344.0
H -501.9 -252.5 -64.7
H -374.7 -360.8 -137.3
H 125.6 -93.4 -7.6
H 368.8 -106.7 9.4